Digital Temperature Sensor Breakout - AS6212 (Qwiic) Hookup Guide
Python Examples
(a data listing from elsewhere)
<<<
## SrO with oxides of the alkaline earth metals (computed, ±13 kJ/mol)

| element | reaction | reaction energy per formula unit formed (kJ/mol) | change in volume (%) |
| --- | --- | --- | --- |
| Be | 3 BeO + SrO -> SrBe3O4 | 0 | 7.8 |
| Ca | 3 CaO + SrO -> SrCa3O4 | 32 | 0.6 |
| Ba | 3 BaO + SrO -> Ba3SrO4 | 28 | 0.5 |

* * *

## Y2O3 with oxides of the alkaline earth metals (±0.12 eV)

| element | reaction | reaction energy per formula unit formed (eV) |
| --- | --- | --- |
| Be | BeO + Y2O3 = BeY2O4 | 0.24 |
| Sr | SrO + Y2O3 = SrY2O4 | -0.10 |
| Ba | BaO + Y2O3 = BaY2O4 | -0.25 |

* * *

## BaTe with tellurides of the lanthanides (±20 kJ/mol)

element  reaction                  reaction energy per formula unit formed (kJ/mol)
Sm       Sm2Te3 + BaTe ⟶ BaSm2Te4  -8
Gd       Gd2Te3 + BaTe ⟶ BaGd2Te4  -16
Tb       Tb2Te3 + BaTe ⟶ BaTb2Te4  -28
Dy       Dy2Te3 + BaTe ⟶ BaDy2Te4  -32
Ho       Ho2Te3 + BaTe ⟶ BaHo2Te4  -33
Er       Er2Te3 + BaTe ⟶ BaEr2Te4  -33
Tm       Tm2Te3 + BaTe ⟶ BaTm2Te4  -34
Lu       Lu2Te3 + BaTe ⟶ BaLu2Te4  -32
>>>
The Qwiic AS6212 Python package includes two quick examples to get you started. Let's take a quick look at both of them. Just like the Arduino library, the examples start by creating the temperature sensor object and checking the Digital Temperature Sensor Breakout - AS6212 (Qwiic) is connected to the bus at the default address:
____________
Relaxed crystal structures (computed, machine-learned potential, ±3 kJ/mol per atom)

Bi19O30
Space group P1 (No. 1), 98 atoms in the conventional cell
Cell: a = 8.801 Å, b = 14.473 Å, c = 14.475 Å, α = 60.10 °, β = 89.96 °, γ = 89.78 °
Bi: neighbours 4 to 6 O at 1.97–2.81 Å
O: neighbours 3 to 4 Bi at 1.97–2.81 Å
Volume 799.2 Å³ per formula unit, formation energy -5347 kJ/mol

---

Bi2O3
Space group I-43m (No. 217), 60 atoms in the conventional cell
Cell: a = 11.110 Å
Bi ×24 at 0.3542 0.8889 0.8889; neighbours 3 O at 2.06 Å
O ×12 at 0.5000 0.5000 0.7550; neighbours 2 Bi at 2.06 Å
O ×24 at 0.7279 0.7279 0.0683; neighbours 2 Bi at 2.06 Å
Volume 114.3 Å³ per formula unit, formation energy -442 kJ/mol

---

Bi2O3
Space group P1 (No. 1), 20 atoms in the conventional cell
Cell: a = 4.379 Å, b = 4.979 Å, c = 16.573 Å, α = 90.01 °, β = 92.46 °, γ = 98.70 °
Bi ×1 at 0.5160 0.3670 0.0877; neighbours 4 O at 2.06–2.38 Å
Bi ×1 at 0.9891 0.8707 0.9580; neighbours 4 O at 2.04–2.37 Å
Bi ×1 at 0.1285 0.0507 0.4523; neighbours 4 O at 2.09–2.76 Å
Bi ×1 at 0.3842 0.5899 0.5944; neighbours 5 O at 2.06–2.54 Å
Bi ×1 at 0.9901 0.9645 0.7137; neighbours 5 O at 2.08–2.65 Å
Bi ×1 at 0.5285 0.4924 0.3450; neighbours 5 O at 2.13–2.64 Å
Bi ×1 at 0.9049 0.9973 0.2079; neighbours 5 O at 2.08–2.84 Å
Bi ×1 at 0.3631 0.4940 0.8385; neighbours 5 O at 2.07–2.70 Å
O ×1 at 0.5195 0.3568 0.4674; neighbours 3 Bi at 2.12–2.54 Å
O ×1 at 0.4908 0.7970 0.9246; neighbours 3 Bi at 2.07–2.37 Å
O ×1 at 0.9673 0.7064 0.8344; neighbours 4 Bi at 2.16–2.70 Å
O ×1 at 0.5916 0.7727 0.1201; neighbours 2 Bi at 2.06–2.15 Å
O ×1 at 0.0583 0.2991 0.3494; neighbours 4 Bi at 2.14–2.79 Å
O ×1 at 0.2646 0.1798 0.6131; neighbours 3 Bi at 2.06–2.76 Å
O ×1 at 0.0506 0.2717 0.9273; neighbours 2 Bi at 2.04–2.23 Å
O ×1 at 0.0280 0.2813 0.1188; neighbours 3 Bi at 2.08–2.38 Å
O ×1 at 0.4279 0.8801 0.3800; neighbours 2 Bi at 2.09–2.13 Å
O ×1 at 0.8624 0.6338 0.6359; neighbours 3 Bi at 2.08–2.46 Å
O ×1 at 0.3952 0.7684 0.7210; neighbours 4 Bi at 2.15–2.65 Å
O ×1 at 0.5394 0.2262 0.2104; neighbours 4 Bi at 2.10–2.84 Å
Volume 89.2 Å³ per formula unit, formation energy -522 kJ/mol

---

Bi2O3
Space group P-42_1c (No. 114), 20 atoms in the conventional cell
Cell: a = 7.727 Å, c = 5.581 Å
Bi ×8 at 0.9764 0.2552 0.2630; neighbours 5 O at 2.09–2.71 Å
O ×4 at 0.0000 0.5000 0.1084; neighbours 4 Bi at 2.09–2.71 Å
O ×8 at 0.8163 0.2100 0.9640; neighbours 3 Bi at 2.11–2.39 Å
Volume 83.3 Å³ per formula unit, formation energy -566 kJ/mol

---

BiO
Space group Amm2 (No. 38), 4 atoms in the conventional cell
Cell: a = 3.451 Å, b = 3.250 Å, c = 6.556 Å
Bi ×2 at 0.5000 0.0000 0.9664; neighbours 2 O at 2.20 Å
O ×2 at 0.0000 0.0000 0.7590; neighbours 2 Bi at 2.20 Å
Volume 36.8 Å³ per formula unit, formation energy -125 kJ/mol

---

Bi2O5
Space group P2_1/c (No. 14), 56 atoms in the conventional cell
Cell: a = 10.286 Å, b = 5.185 Å, c = 14.705 Å, β = 97.38 °
Bi ×4 at 0.1762 0.6678 0.3981; neighbours 6 O at 2.01–2.19 Å
Bi ×4 at 0.6293 0.8366 0.5870; neighbours 7 O at 2.02–2.57 Å
Bi ×4 at 0.6379 0.4358 0.7996; neighbours 7 O at 2.01–2.58 Å
Bi ×4 at 0.1316 0.0661 0.2021; neighbours 7 O at 2.01–2.52 Å
O ×4 at 0.2187 0.3489 0.3106; neighbours 4 Bi at 2.17–2.58 Å
O ×4 at 0.5487 0.5084 0.9233; neighbours 3 Bi at 2.02–2.57 Å
O ×4 at 0.9974 0.0096 0.0840; neighbours 2 Bi at 2.01–2.09 Å
O ×4 at 0.7180 0.7802 0.8548; neighbours 2 Bi at 2.01–2.09 Å
O ×4 at 0.1936 0.7251 0.1427; neighbours 2 Bi at 2.01–2.11 Å
____________
myTempSensor = qwiic_as6212.QwiicAs6212Sensor() if myTempSensor.is_connected == False: print("The Qwiic AS6212 Sensor device isn't connected to the system. Please check your connection", \ file=sys.stderr return
If you see this printout, the most common causes are the AS6212 is set to an alternate I2C address and the code has not been adjusted properly or the device is not making a good connection with the I2C pins. If the AS6212 is set to an alternate address, make sure to add the address to this line:
myTempSensor = qwiic_as6212.QwiicAs6212Sensor(NEW ADDRESS HERE)
Example 1 - Basic Readings
Don't be fooled by the name of Example 1, think of it more as a kitchen sink demo of getting temperature data, setting high and low temperature thresholds, the alert behavior, alert polarity, consecutive fault count and conversion cycle time. After initializing the sensor on the bus, the code sets all of the values listed above:
# set the number of consecutive faults before triggering alarm. # valid options: 1,2,3 or 4 myTempSensor.set_consecutive_faults(1) # set the polarity of the Alert. (0:Active LOW, 1:Active HIGH). myTempSensor.set_alert_polarity(myTempSensor.AS6212_ALERT_ACTIVE_LOW) # set the sensor in Comparator Mode (0) or Interrupt Mode (1). myTempSensor.set_interrupt_mode(myTempSensor.AS6212_MODE_COMPARATOR) # set the Conversion Cycle Time (how quickly the sensor gets a new reading) myTempSensor.set_conversion_cycletime(myTempSensor.AS6212_CONVERSION_CYCLE_TIME_250MS) # set T_HIGH, the upper limit to trigger the alert on myTempSensor.set_high_temp_f(78.0) # set T_HIGH in F # myTempSensor.set_high_temp_c(25.56) # set T_HIGH in C # set T_LOW, the lower limit to shut turn off the alert myTempSensor.set_low_temp_f(75.0) # set T_LOW in F # myTempSensor.set_low_temp_c(23.89) # set T_LOW in C
The main loop puts the AS6212 in and out of sleep mode. When awake, the code retrieves temperature data in °F and then puts it back into sleep mode. Each second the code prints out the recorded temperature data and the Alert Register state.
while True: myTempSensor.set_sleep_mode(0) # turn sleep mode off (0) time.sleep(0.250) # allow time to wake up and complete first conversion temperature = myTempSensor.read_temp_f() # Check for alert alertRegisterState = myTempSensor.get_alert_status() # read the Alert from register # Place sensor in sleep mode to save power. # Current consumption typically ~0.1uA. myTempSensor.set_sleep_mode(1) # turn sleep mode on (1) print("Temperature: ", temperature, "\tAlert Register: ", alertRegisterState) time.sleep(1)
This method works fine for standard applications but using the AS6212's single shot readings is even better to conserve power as we can call for temperature data on demand. The next example covers using single shot.
Example 2 - Single Shot
The second example shows how to set up and use single shot readings on the AS6212. The example sets up similarly to the previous example but does not set any of the alert or threshold settings. Instead, the code initializes the AS6212 and then puts the device into sleep mode:
-- a table of results --
'''
## Crystal structures (calculated, machine-learned potential, ±0.05 eV/atom)

LaUS2
Space group R-3m (No. 166), 12 atoms in the conventional cell
Cell: a = 3.993 Å, c = 19.934 Å
La ×3 at 0.6667 0.3333 0.3333; neighbours 6 S at 2.90 Å
U ×3 at 0.0000 0.0000 0.5000; neighbours 6 S at 2.78 Å
S ×6 at 0.3333 0.6667 0.4217; neighbours 3 U at 2.78 Å, 3 La at 2.90 Å
Volume 91.7 Å³ per formula unit, formation energy -2.057 eV/atom
Same arrangement of atoms: LiBiS2, CeSmO2, KNaCl2, MgMnO2

Ti7O8
Space group Cm (No. 8), 30 atoms in the conventional cell
Cell: a = 9.455 Å, b = 4.056 Å, c = 8.912 Å, β = 109.00 °
Ti ×2 at 0.8232 0.5000 0.1083; neighbours 6 O at 1.99–2.15 Å, 4 Ti at 2.78–2.83 Å
Ti ×2 at 0.8553 0.5000 0.4556; neighbours 6 O at 2.00–2.14 Å, 3 Ti at 2.61–2.77 Å
Ti ×2 at 0.9947 0.0000 0.3457; neighbours 6 O at 2.05–2.19 Å, 4 Ti at 2.77–2.86 Å
Ti ×2 at 0.3378 0.0000 0.7752; neighbours 4 O at 1.97–2.06 Å, 1 Ti at 2.88 Å
Ti ×2 at 0.6616 0.0000 0.1924; neighbours 6 O at 2.00–2.17 Å, 3 Ti at 2.58–2.78 Å
Ti ×2 at 0.1598 0.5000 0.9021; neighbours 5 O at 2.02–2.12 Å, 4 Ti at 2.58–2.88 Å
Ti ×2 at 0.1472 0.5000 0.5649; neighbours 5 O at 1.99–2.26 Å, 3 Ti at 2.61–2.86 Å
O ×2 at 0.6723 0.5000 0.2370; neighbours 5 Ti at 2.06–2.19 Å
O ×2 at 0.1851 0.0000 0.8849; neighbours 4 Ti at 1.99–2.05 Å
O ×2 at 0.1768 0.0000 0.5546; neighbours 5 Ti at 2.05–2.14 Å
O ×2 at 0.8156 0.0000 0.4332; neighbours 5 Ti at 2.06–2.26 Å
O ×2 at 0.8460 0.0000 0.1129; neighbours 5 Ti at 2.04–2.12 Å
O ×2 at 0.9976 0.5000 0.6780; neighbours 4 Ti at 1.97–2.08 Å
O ×2 at 0.4885 0.0000 0.9906; neighbours 4 Ti at 1.98–2.15 Å
O ×2 at 0.0055 0.5000 0.3201; neighbours 6 Ti at 2.05–2.16 Å
Volume 161.6 Å³ per formula unit, formation energy -2.772 eV/atom

TiMnSi2
Space group Pbam (No. 55), 48 atoms in the conventional cell
Cell: a = 8.647 Å, b = 9.450 Å, c = 7.718 Å
Ti ×4 at 0.1678 0.8217 0.0000; neighbours 7 Si at 2.60–2.69 Å, 6 Mn at 2.91–2.99 Å, 4 Ti at 3.15–3.19 Å
Ti ×8 at 0.1712 0.5468 0.2401; neighbours 8 Si at 2.58–2.82 Å, 4 Mn at 2.87–2.90 Å, 4 Ti at 3.09–3.71 Å
Mn ×8 at 0.0845 0.2540 0.2479; neighbours 6 Si at 2.29–2.47 Å, 1 Mn at 2.51 Å, 5 Ti at 2.87–2.99 Å
Mn ×4 at 0.0000 0.0000 0.2431; neighbours 6 Si at 2.40–2.44 Å, 2 Mn at 2.51 Å, 4 Ti at 2.88–2.91 Å
Si ×4 at 0.0370 0.3762 0.5000; neighbours 2 Mn at 2.30 Å, 1 Si at 2.43 Å, 4 Ti at 2.79–2.82 Å
Si ×4 at 0.4622 0.8799 0.0000; neighbours 2 Mn at 2.29 Å, 1 Si at 2.36 Å, 6 Ti at 2.60–2.69 Å
Si ×4 at 0.3692 0.6048 0.0000; neighbours 4 Mn at 2.40 Å, 5 Ti at 2.58–2.69 Å
Si ×4 at 0.3736 0.5975 0.5000; neighbours 4 Mn at 2.44–2.47 Å, 2 Ti at 2.70 Å
Si ×8 at 0.3318 0.3175 0.3474; neighbours 3 Mn at 2.35–2.41 Å, 1 Si at 2.36 Å, 3 Ti at 2.68–2.70 Å
Volume 52.6 Å³ per formula unit, formation energy -0.589 eV/atom

* * *

Bond lengths by coordination number (calculated, from a machine-learned potential)

bond,neighbours,"average length, median (Å)","average length, middle 80% (Å)",crystals,example
Ta(III)–Cl,6,2.46,2.46–2.47,12,Rb2NaTaCl6

---

- Ta(III)–F: neighbours 6, average length, median 2.07 Å, average length, middle 80% 1.90–2.10 Å, crystals 22, example Cs2AgTaF6

---

| bond | neighbours | average length, median (Å) | average length, middle 80% (Å) | crystals | example |
| --- | --- | --- | --- | --- | --- |
| Ta(III)–I | 6 | 2.81 | 2.81–2.82 | 12 | Rb2LiTaI6 |

* * *

## Ternary chlorides from CsCl and chlorides of the 5d metals (computed, ±6 kJ/mol)

element,reaction,reaction energy per formula unit formed (kJ/mol)
'''
lanugage:python myTempSensor.set_sleep_mode(1) print("Sleep mode ON") time.sleep(1)
The AS6212 must be in sleep mode for single shot measurements to work. After the device has been initialized and put in sleep mode, the main loop triggers single shot conversions and prints out the reported temp data every second:
while True: myTempSensor.trigger_single_shot_conversion() # trigger SS #wait for conversion to complete (~51ms) conversionTime = 0 while myTempSensor.get_single_shot_status() == 1: conversionTime += 1 time.sleep(0.001) # 1ms tempF = myTempSensor.read_temp_f() print("Temperature: %.2fF \t Conversion time: %ims" % (tempF, conversionTime)) time.sleep(1)